The Game Changers, produced by James Cameron, is a new documentary that pushes a plant-based diet. It argues that eating any animal product can cripple athletic performance. Furthermore, it can create major heart problems and cause you to have smaller and shorter erections.
Throughout the film, narrator and former MMA fighter James Wilks takes you through his research that ultimately influences his decision to go from eating animal protein to a plant-based lifestyle. He interviews doctors and a few athletes who also follow plant-based diets. Shoot, The Game Changers even had me rethinking my diet for a second.
Being that The Game Changers came out when I worked with the Toronto Blue Jays, all the minor league teams wanted to know about it. This was especially true after a big-league player said he was going to become vegan.
To be honest, though, this documentary is one-sided. And, it uses scare tactics to argue that becoming vegetarian/vegan will make you a better athlete. It states you’ll perform better, recover faster, and even have longer-lasting erections. This is all because Wilks used parts of his studies instead of evaluating the entirety of his research. He makes misleading claims.
Look, I have no beef with vegans or vegetarians. I have clients who are vegan and vegetarian. If anything, I agree we should incorporate more fruits and veggies into our diet. However, scaring people and cherry-picking data is not the right way to educate.
Here are my 4 main takeaways after watching The Game Changers:
1.Eating more veggies is ALWAYS good for you!
The documentary shows athletes who start to see positive changes in their performance. The primary reason for these changes was because they began focusing on nutrition. More fruits and vegetables were being added into their diets and it wasn’t just because they were vegan or vegetarian.
I like to teach my clients this lesson by talking about premium carbs. Premium carbs are higher in fiber and lower in sugar. For instance, if you go from a diet of eating just chicken fingers and sandwiches to more plant-based foods, you’ll probably have more energy. As you may know, fiber helps us maintain our energy throughout the day, plus it keeps us fuller longer. You can find fiber in whole grains, fruits, and vegetables.
2.There is no research showing that a plant-based diet is going to help improve recovery.
The narrator’s quest of “searching through papers” and finding out what no one would tell him about recovery never got answered. When working with professional athletes who are trying to recover from an injury, some of the most important tips include, but are not limited to, increasing fruits and vegetables, protein timing, and protein quality. This was the information I shared with my athletes who were in rehab. I’m sure if the narrator actually reached out to a sports dietitian he would have gotten the same answer.
3. If you want to follow a plant-based diet for ethical reasons, that’s fine, but don’t expect it to be the answer to everything.
The Game Changers speaks about different “benefits” of going vegetarian or vegan. Not limited to talking to a urologist, or as they call it in the movie a “penis doctor.” This doctor tried to sell the fact that 3 athletes had bigger and longer-lasting erections while they were sleeping because they had one plant-based meal. I’m sorry to break it to you, but one plant-based meal is not nature viagra.
Pasted in at this point: numbers from a calculation
____________
Computed positions (Å), relaxed molecules. Atoms in the order of the SMILES, hydrogens last

atom x y z
C1 -1.493 -2.158 -2.253
C2 -0.699 -2.183 -1.187
C3 0.191 -1.042 -0.847
O4 -0.169 -0.547 0.435
C5 -0.341 0.796 0.548
O6 -0.276 1.563 -0.374
C7 -0.625 1.171 1.970
C8 -0.890 2.653 2.099
F9 -1.154 2.935 3.430
O10 1.515 -1.554 -0.763
C11 2.516 -0.665 -0.906
F12 3.655 -1.330 -0.877
F13 2.538 0.248 0.069
F14 2.443 0.002 -2.059
H15 -1.511 -1.304 -2.916
H16 -2.142 -2.987 -2.488
H17 -0.667 -3.028 -0.511
H18 0.137 -0.237 -1.575
H19 0.231 0.878 2.579
H20 -1.478 0.593 2.324
H21 -0.028 3.239 1.792
H22 -1.753 2.955 1.511

Bonds of each atom but hydrogen, with their lengths:
C1: C2 1.329, H15 1.081, H16 1.079
C2: C1 1.329, C3 1.486, H17 1.083
C3: C2 1.486, O4 1.421, O10 1.422, H18 1.087
O4: C3 1.421, C5 1.359
C5: O4 1.359, O6 1.201, C7 1.498
O6: C5 1.201
C7: C5 1.498, C8 1.511, H19 1.091, H20 1.089
C8: C7 1.511, F9 1.386, H21 1.087, H22 1.087
F9: C8 1.386
O10: C3 1.422, C11 1.346
C11: O10 1.346, F12 1.319, F13 1.336, F14 1.334
F12: C11 1.319
F13: C11 1.336
F14: C11 1.334

Double bonds: C1=C2, C5=O6

SMILES: C=C[C@@H](OC(=O)CCF)OC(F)(F)F

---

atom x y z
O1 -0.144 0.656 1.187
C2 0.081 -0.028 0.242
C3 0.153 0.391 -1.201
C4 0.733 1.781 -1.333
Cl5 2.462 1.778 -0.899
O6 0.273 -1.400 0.306
O7 0.215 -1.842 1.638
N8 -1.214 -1.966 2.043
O9 -1.275 -2.348 3.166
O10 -2.030 -1.684 1.227
H11 0.724 -0.334 -1.776
H12 -0.873 0.386 -1.576
H13 0.661 2.133 -2.358
H14 0.236 2.477 -0.665

Bonds of each atom but hydrogen, with their lengths:
O1: C2 1.188
C2: O1 1.188, C3 1.504, O6 1.387
C3: C2 1.504, C4 1.512, H11 1.087, H12 1.092
C4: C3 1.512, Cl5 1.783, H13 1.086, H14 1.085
Cl5: C4 1.783
O6: C2 1.387, O7 1.405
O7: O6 1.405, N8 1.490
N8: O7 1.490, O9 1.188, O10 1.188
O9: N8 1.188
O10: N8 1.188

Double bonds: O1=C2, N8=O9

SMILES: O=C(CCCl)OO[N+](=O)[O-]

---

atom x y z
C1 -3.737 -1.034 -0.423
C2 -2.507 -0.328 -0.758
C3 -1.482 0.259 -1.040
Si4 0.055 1.145 -1.414
O5 1.286 0.561 -0.502
C6 1.208 0.540 0.913
C7 2.413 -0.142 1.530
N8 3.323 -0.608 0.652
O9 2.505 -0.240 2.739
H10 -4.021 -1.711 -1.227
H11 -3.602 -1.619 0.485
H12 -4.549 -0.329 -0.260
H13 0.461 0.937 -2.808
H14 -0.152 2.576 -1.128
H15 1.166 1.552 1.318
H16 0.320 -0.001 1.249
H17 4.140 -1.070 1.003
H18 3.173 -0.486 -0.332

Bonds of each atom but hydrogen, with their lengths:
C1: C2 1.457, H10 1.089, H11 1.089, H12 1.088
C2: C1 1.457, C3 1.214
C3: C2 1.214, Si4 1.813
Si4: C3 1.813, O5 1.640, H13 1.467, H14 1.474
O5: Si4 1.640, C6 1.417
C6: O5 1.417, C7 1.516, H15 1.091, H16 1.093
C7: C6 1.516, N8 1.348, O9 1.216
N8: C7 1.348, H17 1.002, H18 1.003
O9: C7 1.216

Double bond: C7=O9
Triple bond: C2#C3

SMILES: CC#C[SiH2]OCC(N)=O

---

atom x y z
C1 2.688 0.866 0.712
C2 1.808 0.128 0.015
C3 2.259 -0.573 -1.237
C4 0.406 -0.016 0.453
C5 0.006 0.684 1.723
C6 -0.453 -0.766 -0.266
C7 -1.906 -1.004 0.011
C8 -2.782 -0.084 -0.837
O9 -2.566 1.282 -0.533
H10 3.712 0.958 0.381
H11 2.416 1.389 1.616
H12 3.314 -0.380 -1.415
H13 1.700 -0.231 -2.108
H14 2.117 -1.651 -1.160
H15 -1.049 0.562 1.941
H16 0.204 1.754 1.650
H17 0.583 0.307 2.568
H18 -0.086 -1.228 -1.175
H19 -2.152 -0.853 1.061
H20 -2.156 -2.038 -0.237
H21 -2.601 -0.277 -1.900
H22 -3.834 -0.274 -0.635
H23 -1.624 1.447 -0.627

Bonds of each atom but hydrogen, with their lengths:
C1: C2 1.343, H10 1.080, H11 1.079
C2: C1 1.343, C3 1.504, C4 1.476
C3: C2 1.504, H12 1.087, H13 1.090, H14 1.090
C4: C2 1.476, C5 1.504, C6 1.348
C5: C4 1.504, H15 1.084, H16 1.091, H17 1.090
____________
The movie then brings in the ethics of animal consumption and the environmental impact of meat versus plant consumption, kind of like an afterthought. In no way is it relevant to what it’s trying to portray, which is that animal products are killing you and making your performance worse. Again, if the narrator had just asked a sports dietitian how to improve recovery, the response given would have been about protein timing, protein quality, and increasing whole grain and vegetable intake.
I’m all about supporting athletes who want to become vegan or vegetarian due to ethical reasons and the environmental impact. Maybe they don’t want to see animals get killed. Plus, it takes more water to feed an animal to grow then it does for a plant. However, becoming a vegan or vegetarian is not going to improve their performance or recovery period. A well-balanced diet that includes plants and meats will.
4. The amount of protein in 3 ounces of meat or 3 eggs is not comparable to 1 cup of lentils or a peanut butter jelly sandwich.
When it comes to animal proteins, I teach my clients the less legs the better. That means fish is better than chicken and chicken is better than red meat. The reason? As the number of legs an animal has goes down, the more anti-inflammatory fats or Omega-3s are in the animal.
The Game Changers claims that 3 ounces of meat or 3 eggs compares to having lentils or a peanut butter and jelly sandwich. However, the important piece they leave out is how much leucine is in 3 ounces of meat or 3 eggs vs. the amount in lentils or a PB&J sandwich.
What is Leucine?
Leucine is a building block for proteins. In order to make a complete protein, you need 20 building blocks aka amino acids. Out of those 20, only 11 of those amino acids can be produced naturally by your body while the other 9 are needed from food. Out of those 9, the most important amino acid for muscle building is leucine. The amount of leucine you need to turn on that muscle-building switch depends on factors like your weight and your age. It’s safe to say you need between 2-3 grams of leucine to turn on that switch. The amount of leucine in 3 ounces of 90% lean beef or 3 eggs is nearly 50% more than what you’d find in lentils or a PB&J sandwich.
I love movies, but I hate watching a documentary that’s just trying to scare the general public or misinform athletes. Being that I’ve worked with athletes in the professional and collegiate setting, a sports dietitian is a key part of an athlete’s success. If you want to go plant-based, do it. I love including more whole grains, vegetables, and fruits. If you’re doing it for ethical or environmental reasons, great. However, don’t go after a plant-based diet because you think it will improve recovery or that the quality of protein is better.